Random questions to which you seek an answer
OK thanks G
I feel like I’m always asking dumb/obvious questions, so apologies in advance.
Have some cash burning a hole in my pocket, and want to pick up a fresh pair of indigo jeans. I’m interested in the 14oz and the 18oz vintage. My current pair are the 19oz lefties, so was looking initially at the 14oz to add a bit of weight variety. However I’ve read that the 18oz vintage does very well in warmer weather.
I appreciate that descriptive language has limitations, but what are the differences in hand feel/wearability between the two denims? I get the feeling that the 14oz weave is more uniform and has a smoother and rigid surface, while the 18oz is a bit hairier with a coarser/crispy texture. Which, if any, is the most “different” from the 19oz lefty?
@jerkules your expactations are on point. Thats exactly how they compare. Still I would say even with being less breathable the lighter weigh of the 14 oz can feel more pleasant on the skin. But I have only experience with shirts in these denims.
Thanks @FlavourFade good to hear my assumptions are in the right direction.
@jerkules wanted to add something because I think it's very important: there are no dumb questions
Next comes simulation data. The text continues afterwards.
+++
## Crystal structures of Nb2P4O15 (computed, from a machine-learned potential, ±7 meV/atom)

A) P2_1, 288.3 Å³ per formula unit, energy above the lowest 0 meV/atom
   Nb: 6 O at 1.69–2.30 Å
   P: 4 O at 1.47–1.58 Å
   O: 0 to 1 Nb at 1.69–2.30 Å, 0 to 2 P at 1.47–1.58 Å

B) P-1, 295.1 Å³ per formula unit, energy above the lowest 2 meV/atom
   Nb: 6 O at 1.69–2.27 Å
   P: 4 O at 1.47–1.58 Å
   O: 0 to 2 P at 1.47–1.58 Å, 0 to 1 Nb at 1.69–2.27 Å

---

## Crystal structures of Nb2ReRu

1) P4/mmm, 63.3 Å³ per formula unit, relative energy 0 meV/atom; a = 4.473 Å, c = 3.163 Å
   Nb (0.500, 0.000, 0.000): 4 Ru at 2.74 Å, 4 Re at 2.74 Å, 6 Nb at 3.16 Å
   Re (0.000, 0.000, 0.500): 8 Nb at 2.74 Å, 4 Ru at 3.16 Å, 2 Re at 3.16 Å
   Ru (0.500, 0.500, 0.500): 8 Nb at 2.74 Å, 4 Re at 3.16 Å, 2 Ru at 3.16 Å
2) Fm-3m, 63.3 Å³ per formula unit, relative energy 1 meV/atom; a = 6.327 Å
   Nb (0.250, 0.750, 0.750): 4 Ru at 2.74 Å, 4 Re at 2.74 Å, 6 Nb at 3.16 Å
   Re (0.500, 0.000, 0.000): 8 Nb at 2.74 Å, 6 Ru at 3.16 Å
   Ru (0.500, 0.000, 0.500): 8 Nb at 2.74 Å, 6 Re at 3.16 Å

---

## Crystal structures of Nb2Sb (±0.5 kcal/mol)

a) P1, 58.3 Å³ per formula unit, energy above the lowest 0.0 kcal/mol; a = 3.104 Å, b = 6.866 Å, c = 19.560 Å, α = 99.1 °, β = 90.4 °, γ = 97.6 °
   Nb: 8 to 10 Nb at 2.74–3.65 Å, 3 to 5 Sb at 2.71–3.75 Å
   Sb: 6 to 9 Nb at 2.71–3.75 Å, 2 to 4 Sb at 3.10–3.27 Å

b) Cm, 60.2 Å³ per formula unit, energy above the lowest 11.4 kcal/mol; a = 9.097 Å, b = 3.259 Å, c = 28.436 Å, β = 91.6 °
   Nb: 4 to 8 Nb at 2.75–3.26 Å, 3 to 6 Sb at 2.81–3.08 Å
   Sb: 8 to 9 Nb at 2.81–3.08 Å, 2 Sb at 3.26 Å
+++
-- end --
@jerkules hey man, have you already considered the 16 oz slubs? They breathe as well if not better than my 14 oz and will no doubt give you the biggest variance in texture
@jerkules have you had a pair of 21oz?
@popvulture excellent point, and one I was about to make, too. Also, agreed with @FlavourFade on the no dumb questions
@popvulture said in Random questions to which you seek an answer:
@jerkules have you had a pair of 21oz?
I wanted to ask the exact same question. I haven’t tried all the different weight denims,but the 21OZ are my summer denims in NYC,and recently in Barcelona and Madrid. At the end of the day,if it’s hot and humid,you’re going to be uncomfortable,but wearing IH,you’ll look better than everyone else. -
@flannel-slut yes I have, and enjoyed them but sized incorrectly. Good shout, though I’m always keen to try something new
@popvulture @Tago-Mago
Yes, and I bloody loved the 21oz. Grew out of the cut (777) and am now firmly a 634 guy. I’d probably grab the 21oz 634s if my size were in stock at IH or R&H. But unlike Ian MacKaye, I am an impatient boy, so having my head turned by other denims. -
@jerkules I hear ya, man! (Also Fugazi refs anytime, pls)
If I had the choice I’d go with 18oz all day long. I just think it’s a more interesting denim. The 14oz is totally fine, but just feels less IH to me.
Unrelated to the article above, numbers from a calculation:
/*
Relaxed crystal structures (computed, ±3 kJ/mol per atom)

Cd4FeS5
Space group Cm (No. 8), 40 atoms in the conventional cell
Cell: a = 35.236 Å, b = 4.079 Å, c = 6.623 Å, β = 90.30 °
Cd ×2 at 0.4294 0.5000 0.4973
Cd ×2 at 0.3317 0.0000 0.5027
Cd ×2 at 0.2346 0.5000 0.5052
Cd ×2 at 0.1331 0.0000 0.5003
Cd ×2 at 0.0314 0.5000 0.4996
Cd ×2 at 0.4616 0.0000 0.9961
Cd ×2 at 0.1702 0.5000 0.9983
Cd ×2 at 0.0659 0.0000 0.9972
Fe ×2 at 0.3621 0.5000 0.9970
Fe ×2 at 0.2683 0.0000 0.9991
S ×2 at 0.4255 0.5000 0.8778
S ×2 at 0.3324 0.0000 0.8859
S ×2 at 0.2391 0.5000 0.8872
S ×2 at 0.1341 0.0000 0.8808
S ×2 at 0.0300 0.5000 0.8797
S ×2 at 0.4640 0.0000 0.3767
S ×2 at 0.3632 0.5000 0.3551
S ×2 at 0.2656 0.0000 0.3573
S ×2 at 0.1673 0.5000 0.3788
S ×2 at 0.0658 0.0000 0.3778
Volume 238.0 Å³ per formula unit, formation energy -697 kJ/mol

Na9Zn4Ta2P9O36
Space group P1 (No. 1), 360 atoms in the conventional cell
Cell: a = 8.862 Å, b = 21.640 Å, c = 23.271 Å, α = 90.16 °, β = 100.90 °, γ = 90.02 °
Na: neighbours 5 to 9 O at 2.20–3.05 Å
Ta: neighbours 6 O at 1.87–2.08 Å
Zn: neighbours 5 to 6 O at 1.92–2.28 Å
P: neighbours 4 O at 1.48–1.61 Å
O: neighbours 1 P at 1.48–1.61 Å, 0 to 1 Zn at 1.92–2.28 Å, 0 to 3 Na at 2.20–3.05 Å, 0 to 1 Ta at 1.87–2.08 Å
Volume 730.4 Å³ per formula unit, formation energy -14655 kJ/mol

Mn6O5F7
Space group P1 (No. 1), 36 atoms in the conventional cell
Cell: a = 4.596 Å, b = 5.636 Å, c = 15.255 Å, α = 90.14 °, β = 91.88 °, γ = 92.54 °
Mn ×1 at 0.9994 0.8355 0.5931
Mn ×1 at 0.9566 0.1756 0.7559
Mn ×1 at 0.0023 0.8604 0.9275
Mn ×1 at 0.0503 0.8438 0.2508
Mn ×1 at 0.0512 0.1540 0.4201
Mn ×1 at 0.0553 0.1622 0.0854
Mn ×1 at 0.4842 0.6403 0.4078
Mn ×1 at 0.5070 0.6590 0.0725
Mn ×1 at 0.4820 0.6601 0.7427
Mn ×1 at 0.5110 0.3900 0.9155
Mn ×1 at 0.4737 0.3369 0.5841
Mn ×1 at 0.5137 0.3264 0.2495
O ×1 at 0.2009 0.8706 0.6983
O ×1 at 0.2599 0.8681 0.3546
O ×1 at 0.2238 0.9119 0.0297
O ×1 at 0.2258 0.0921 0.5401
O ×1 at 0.2508 0.1015 0.1948
O ×1 at 0.2960 0.3929 0.3445
O ×1 at 0.2983 0.4136 0.0202
O ×1 at 0.7386 0.6407 0.9747
O ×1 at 0.6804 0.4159 0.8075
O ×1 at 0.6910 0.6071 0.6370
F ×1 at 0.2293 0.1316 0.8724
F ×1 at 0.2457 0.6448 0.8519
F ×1 at 0.2205 0.3855 0.6866
F ×1 at 0.2343 0.5756 0.5197
F ×1 at 0.2974 0.6047 0.1796
F ×1 at 0.7053 0.3860 0.4662
F ×1 at 0.7639 0.3502 0.1457
F ×1 at 0.7757 0.5976 0.2948
F ×1 at 0.7469 0.9024 0.8249
F ×1 at 0.7585 0.8551 0.4751
F ×1 at 0.7234 0.1106 0.6389
F ×1 at 0.7808 0.1478 0.9842
F ×1 at 0.7833 0.8556 0.1455
F ×1 at 0.7832 0.0945 0.3080
Volume 197.3 Å³ per formula unit, formation energy -4164 kJ/mol

CsEuO3
Space group P4/mmm (No. 123), 5 atoms in the conventional cell
Cell: a = 4.680 Å, c = 4.426 Å
Cs ×1 at 0.0000 0.0000 0.0000
Eu ×1 at 0.5000 0.5000 0.5000
O ×2 at 0.0000 0.5000 0.5000
O ×1 at 0.5000 0.5000 0.0000
Volume 97.0 Å³ per formula unit, formation energy -848 kJ/mol
Same arrangement of atoms: RbAlO3

CsSeBr3
Space group P2_1 (No. 4), 10 atoms in the conventional cell
Cell: a = 5.220 Å, b = 9.083 Å, c = 7.725 Å, β = 98.48 °
Cs ×2 at 0.1925 0.2491 0.1530
Se ×2 at 0.0305 0.9829 0.4890
Br ×2 at 0.3154 0.0163 0.7902
Br ×2 at 0.2830 0.4836 0.8006
Br ×2 at 0.7490 0.2682 0.5797
Volume 181.1 Å³ per formula unit, formation energy -420 kJ/mol

LiMn2P3O12
Space group R-3c (No. 167), 108 atoms in the conventional cell
Cell: a = 8.304 Å, c = 20.198 Å
Li ×6 at 0.6667 0.3333 0.3333
Mn ×12 at 0.3333 0.6667 0.0274
P ×18 at 0.7117 0.7117 0.2500
O ×36 at 0.1403 0.6586 0.3537
*/
Appreciate the input @popvulture got some thinking to do
@jerkules today it's 31°C outside and I took a walk in my 21 oz 555. It was okay and at the end of the day they did not come off extremely easy but I did not overheat. With a wider cut like 634 it would have been even better